# Crystal structures (computed, machine-learned potential, ±0.05 eV per atom)

### Li4V3O4F8
Space group P1 (No. 1), 19 atoms in the conventional cell
Cell: a = 5.477 Å, b = 5.672 Å, c = 6.535 Å, α = 97.52 °, β = 100.29 °, γ = 94.56 °
Li ×1 at 0.8822 0.6865 0.4761; neighbours 4 F at 1.78–1.98 Å
Li ×1 at 0.6847 0.3950 0.8204; neighbours 4 F at 1.90–2.04 Å
Li ×1 at 0.4071 0.8907 0.6761; neighbours 5 F at 1.84–2.20 Å
Li ×1 at 0.1711 0.3981 0.5985; neighbours 4 F at 1.75–1.95 Å
V ×1 at 0.6037 0.1242 0.3362; neighbours 3 O at 1.65–2.04 Å, 3 F at 1.93–2.09 Å
V ×1 at 0.3097 0.5875 0.1254; neighbours 3 O at 1.66–1.94 Å, 3 F at 1.95–2.16 Å
V ×1 at 0.0081 0.0068 0.9880; neighbours 3 O at 1.63–2.02 Å, 3 F at 1.92–1.97 Å
O ×1 at 0.8563 0.0652 0.2423; neighbours 2 V at 1.65–1.99 Å
O ×1 at 0.5414 0.4329 0.2147; neighbours 2 V at 1.66–2.04 Å
O ×1 at 0.3380 0.9257 0.1428; neighbours 3 V at 1.90–2.02 Å
O ×1 at 0.1174 0.2851 0.0003; neighbours 2 V at 1.63–1.94 Å
F ×1 at 0.9371 0.6620 0.9974; neighbours 2 V at 1.97–2.16 Å, 1 Li at 2.04 Å
F ×1 at 0.8258 0.3735 0.5735; neighbours 3 Li at 1.86–1.98 Å, 1 V at 2.09 Å
F ×1 at 0.6172 0.8475 0.4799; neighbours 2 Li at 1.78–1.88 Å, 1 V at 1.93 Å
F ×1 at 0.3780 0.1939 0.5311; neighbours 2 Li at 1.75–2.07 Å, 1 V at 1.95 Å
F ×1 at 0.6778 0.0611 0.8591; neighbours 2 Li at 1.84–1.94 Å, 1 V at 1.92 Å
F ×1 at 0.1654 0.5979 0.3783; neighbours 2 Li at 1.86–1.94 Å, 1 V at 1.95 Å
F ×1 at 0.3997 0.5767 0.8416; neighbours 3 Li at 1.95–2.20 Å, 1 V at 2.00 Å
F ×1 at 0.0790 0.8897 0.7183; neighbours 2 Li at 1.87–1.93 Å, 1 V at 1.92 Å
Volume 196.9 Å³ per formula unit, formation energy -55.24 eV per formula unit

### SrH16O10
Space group P1 (No. 1), 54 atoms in the conventional cell
Cell: a = 6.180 Å, b = 6.188 Å, c = 11.207 Å, α = 86.87 °, β = 89.90 °, γ = 89.96 °
Sr ×1 at 0.9900 0.0301 0.5031; neighbours 8 O at 2.58–2.66 Å
Sr ×1 at 0.9876 0.9704 0.9937; neighbours 8 O at 2.58–2.65 Å
H ×1 at 0.6080 0.3334 0.3904; neighbours 1 O at 1.00 Å
H ×1 at 0.7155 0.6674 0.3895; neighbours 1 O at 1.00 Å
H ×1 at 0.7992 0.7857 0.2749; neighbours 1 O at 0.98 Å
H ×1 at 0.2618 0.4356 0.3965; neighbours 1 O at 0.99 Å
H ×1 at 0.0183 0.4890 0.3737; neighbours 1 O at 0.97 Å
H ×1 at 0.4437 0.0243 0.3743; neighbours 1 O at 0.98 Å
H ×1 at 0.3770 0.7834 0.3908; neighbours 1 O at 1.00 Å
H ×1 at 0.7361 0.2138 0.2906; neighbours 1 O at 0.98 Å
H ×1 at 0.1880 0.7353 0.7837; neighbours 1 O at 0.98 Å
H ×1 at 0.2713 0.5985 0.8953; neighbours 1 O at 1.00 Å
H ×1 at 0.9468 0.4256 0.8515; neighbours 1 O at 0.97 Å
H ×1 at 0.7145 0.3686 0.8973; neighbours 1 O at 1.00 Å
H ×1 at 0.7302 0.7958 0.7792; neighbours 1 O at 0.97 Å
H ×1 at 0.6076 0.7048 0.8927; neighbours 1 O at 0.99 Å
H ×1 at 0.4243 0.0322 0.8521; neighbours 1 O at 0.97 Å
H ×1 at 0.3771 0.2617 0.8979; neighbours 1 O at 1.00 Å
H ×1 at 0.2696 0.3943 0.6076; neighbours 1 O at 1.00 Å
H ×1 at 0.1914 0.2582 0.7207; neighbours 1 O at 0.97 Å
H ×1 at 0.9481 0.5697 0.6445; neighbours 1 O at 0.97 Å
H ×1 at 0.7129 0.6261 0.6018; neighbours 1 O at 1.00 Å
H ×1 at 0.7294 0.1978 0.7160; neighbours 1 O at 0.97 Å
H ×1 at 0.6045 0.2910 0.6046; neighbours 1 O at 1.00 Å
H ×1 at 0.4182 0.9625 0.6505; neighbours 1 O at 0.97 Å
H ×1 at 0.3720 0.7325 0.6069; neighbours 1 O at 1.00 Å
H ×1 at 0.9486 0.3780 0.1416; neighbours 1 O at 0.97 Å
H ×1 at 0.7075 0.3380 0.1109; neighbours 1 O at 1.00 Å
H ×1 at 0.1224 0.6553 0.2111; neighbours 1 O at 0.96 Å
H ×1 at 0.2629 0.5701 0.1078; neighbours 1 O at 1.01 Å

Copy the lines above from the one with "2.58–2.65" on.

Sr ×1 at 0.9876 0.9704 0.9937; neighbours 8 O at 2.58–2.65 Å
H ×1 at 0.6080 0.3334 0.3904; neighbours 1 O at 1.00 Å
H ×1 at 0.7155 0.6674 0.3895; neighbours 1 O at 1.00 Å
H ×1 at 0.7992 0.7857 0.2749; neighbours 1 O at 0.98 Å
H ×1 at 0.2618 0.4356 0.3965; neighbours 1 O at 0.99 Å
H ×1 at 0.0183 0.4890 0.3737; neighbours 1 O at 0.97 Å
H ×1 at 0.4437 0.0243 0.3743; neighbours 1 O at 0.98 Å
H ×1 at 0.3770 0.7834 0.3908; neighbours 1 O at 1.00 Å
H ×1 at 0.7361 0.2138 0.2906; neighbours 1 O at 0.98 Å
H ×1 at 0.1880 0.7353 0.7837; neighbours 1 O at 0.98 Å
H ×1 at 0.2713 0.5985 0.8953; neighbours 1 O at 1.00 Å
H ×1 at 0.9468 0.4256 0.8515; neighbours 1 O at 0.97 Å
H ×1 at 0.7145 0.3686 0.8973; neighbours 1 O at 1.00 Å
H ×1 at 0.7302 0.7958 0.7792; neighbours 1 O at 0.97 Å
H ×1 at 0.6076 0.7048 0.8927; neighbours 1 O at 0.99 Å
H ×1 at 0.4243 0.0322 0.8521; neighbours 1 O at 0.97 Å
H ×1 at 0.3771 0.2617 0.8979; neighbours 1 O at 1.00 Å
H ×1 at 0.2696 0.3943 0.6076; neighbours 1 O at 1.00 Å
H ×1 at 0.1914 0.2582 0.7207; neighbours 1 O at 0.97 Å
H ×1 at 0.9481 0.5697 0.6445; neighbours 1 O at 0.97 Å
H ×1 at 0.7129 0.6261 0.6018; neighbours 1 O at 1.00 Å
H ×1 at 0.7294 0.1978 0.7160; neighbours 1 O at 0.97 Å
H ×1 at 0.6045 0.2910 0.6046; neighbours 1 O at 1.00 Å
H ×1 at 0.4182 0.9625 0.6505; neighbours 1 O at 0.97 Å
H ×1 at 0.3720 0.7325 0.6069; neighbours 1 O at 1.00 Å
H ×1 at 0.9486 0.3780 0.1416; neighbours 1 O at 0.97 Å
H ×1 at 0.7075 0.3380 0.1109; neighbours 1 O at 1.00 Å
H ×1 at 0.1224 0.6553 0.2111; neighbours 1 O at 0.96 Å
H ×1 at 0.2629 0.5701 0.1078; neighbours 1 O at 1.01 Å